Pangolin trade forces Ghana to look at new wildlife laws


ACCRA: Ghana is facing calls to update its laws on wildlife crime after fears the country has become a transit route for the illegal trade in pangolin scales.

More than 31,000 kilograms (68,000 pounds) of scales from the nocturnal mammal have been seized across the world this year, according to the International Fund for Animal Welfare (IFAW).

In May and June, two major seizures were made in Malaysia, with at least 700 kg found to have been shipped through Ghana.

Massive hauls of the scales have also been made in Uganda, Cameroon and Ivory Coast.

IFAW’s Mark Hofberg said most of the scales from Africa were traded to meet demand in Asia, where they are used in traditional medicine.

The docile pangolin, which has a thick armour and is also known as a “scaly anteater”, is indigenous to parts of Southeast Asia and Africa.

Two of the eight species of pangolin are classed as “critically endangered” on the IUCN Red List of Threatened Species: two are “endangered” and four “vulnerable”.

Hofberg suggested the increase in seizures could be a sign the authorities are taking the issue seriously but he said many countries lacked strong laws to punish traffickers.

(a data listing from elsewhere)
____________
Fluorides of Xe (computed, machine-learned potential, ±0.7 kcal/mol per atom of the compound)

| compound | F per Xe | formation energy per Xe (kcal/mol) | formation energy per F (kcal/mol) |
| --- | --- | --- | --- |
| XeF2 | 2.00 | -36 | -18 |
| XeF3 | 3.00 | -50 | -17 |
| XeF4 | 4.00 | -63 | -16 |
| XeF6 | 6.00 | -80 | -13 |

2 XeF2 + F2 -> 2 XeF3: -27 ± 4 kcal/mol, or -13 per F
2 XeF3 + F2 → 2 XeF4: -26 ± 5 kcal/mol, or -13 per F
XeF4 + F2 -> XeF6: -17 ± 3 kcal/mol, or -9 per F

---

Bromides of Y (±3 kJ/mol per atom of the compound)

- Y2Br3: Br per Y 1.50, formation energy per Y -427 kJ/mol, formation energy per Br -284 kJ/mol
- YBr3: Br per Y 3.00, formation energy per Y -834 kJ/mol, formation energy per Br -278 kJ/mol

2 Y2Br3 + 3 Br2 -> 4 YBr3: -1630 ± 30 kJ/mol, or -272 per Br

---

Sulfides of Y (±0.7 kcal/mol per atom of the compound)

| compound | S per Y | formation energy per Y (kcal/mol) | formation energy per S (kcal/mol) |
| --- | --- | --- | --- |
| YS | 1.00 | -105 | -105 |
| Y5S7 | 1.40 | -134 | -96 |
| Y2S3 | 1.50 | -140 | -94 |
| YS2 | 2.00 | -140 | -70 |

2 Y5S7 + S -> 5 Y2S3: -67 ± 20 kcal/mol, or -67 per S

---

Tellurides of Y

compound  Te per Y  formation energy per Y (kcal/mol)  formation energy per Te (kcal/mol)
Y8Te3     0.38      -28                                -75
YTe       1.00      -71                                -71
Y2Te3     1.50      -97                                -65
YTe3      3.00      -101                               -34

Y8Te3 + 5 Te → 8 YTe: -343 ± 14 kcal/mol, or -69 per Te
2 YTe + Te -> Y2Te3: -52 ± 4 kcal/mol, or -52 per Te
Y2Te3 + 3 Te -> 2 YTe3: -8 ± 7 kcal/mol, or -3 per Te

---

Sulfides of Yb (±3 kJ/mol per atom of the compound)

| compound | S per Yb | formation energy per Yb (kJ/mol) | formation energy per S (kJ/mol) |
| --- | --- | --- | --- |
| YbS | 1.00 | −460 | −460 |
| Yb2S3 | 1.50 | −493 | −329 |
| Yb4S7 | 1.75 | −493 | −282 |

2 YbS + S -> Yb2S3: −66 ± 16 kJ/mol, or −66 per S

---

Hydrides of Yb (±5 kJ/mol per atom of the compound)

compound  H per Yb  formation energy per Yb (kJ/mol)  formation energy per H (kJ/mol)
YbH2      2.00      −167                              −84
YbH3      3.00      −169                              −56

2 YbH2 + H2 -> 2 YbH3: −3 ± 40 kJ/mol, or −2 per H


# Relaxed crystal structure (computed, ±0.03 eV/atom)

LiLa2RuO6
Space group P2_1/c (No. 14), 20 atoms in the conventional cell
Cell: a = 5.513 Å, b = 5.617 Å, c = 9.541 Å, β = 125.21 °
Li ×2 at 0.0000 0.0000 0.5000
La ×4 at 0.2403 0.5475 0.7490
Ru ×2 at 0.5000 0.5000 0.5000
O ×4 at 0.6656 0.0174 0.2426
O ×4 at 0.2602 0.2815 0.9583
O ×4 at 0.1780 0.6998 0.4598
Volume 120.7 Å³ per formula unit, formation energy -2.671 eV/atom


## Relaxed crystal structures (computed, ±0.05 eV/atom)

### FeRh6B3
Space group Cm (No. 8), 40 atoms in the conventional cell
Cell: a = 12.809 Å, b = 7.424 Å, c = 4.721 Å, β = 90.26 °
Fe ×4 at 0.7292 0.1803 0.9495; neighbours 4 B at 2.20–2.66 Å, 10 Rh at 2.58–2.89 Å, 1 Fe at 2.68 Å
B ×4 at 0.5945 0.2197 0.2355; neighbours 7 Rh at 2.08–2.65 Å, 1 Fe at 2.22 Å
B ×2 at 0.8144 0.0000 0.2395; neighbours 6 Rh at 2.08–2.58 Å, 2 Fe at 2.20 Å
B ×4 at 0.4038 0.7847 0.7256; neighbours 7 Rh at 2.10–2.73 Å, 1 Fe at 2.60 Å
B ×2 at 0.1900 0.0000 0.7202; neighbours 6 Rh at 2.10–2.17 Å, 2 Fe at 2.66 Å
Rh ×4 at 0.5629 0.3137 0.6402; neighbours 3 B at 2.08–2.20 Å, 1 Fe at 2.76 Å, 10 Rh at 2.77–2.90 Å
____________
Back to the text.

“For the pangolin trade to be significantly reduced, penalties and conviction rates must be appropriate,” he told media agencies.

Harsher sanctions “would complement customs efforts” that have led to recent major seizures, he added.

– Sold at the roadside –

The pangolin is a protected animal in Ghana but the head of the Ghana Wildlife Commission, Nana Kofi Adu-Nsiah, said tougher legislation was needed.

Current wildlife protection laws were passed in the 1960s and the commission wants them updated to reflect international standards and the global nature of wildlife crime.

Three people were arrested in Ghana in connection with the June seizure in Malaysia.

Government officials believe new laws would stop Ghana becoming a transit point for trafficked animals but there is also concern over local hunting of the pangolin.

Along main highways in Ghana, people can be seen selling live pangolins, which are usually held upside down, unravelled from the tail.

The animals, which range in size from 30 to 100 centimetres (12 to 39 inches) can sell for about 200 cedi ($45/38 euros). Those responsible are usually impoverished.

Wildlife Commission officers typically arrest anyone selling pangolins but Adu-Nsiah suggested a solution may be to buy the animals live from the sellers and re-home them elsewhere.

– Protected species –

It is not known how many pangolins survive in the wild in Ghana but their habitat has been hit by deforestation and development.

Their temperament also makes them easy prey and has led to them becoming the most trafficked mammal in the world.

“The nature of the animal makes it prone to attack by human beings. As soon as you touch it, it coils so humans can pick them up,” said Adu-Nsiah.

“They are not animals that can run quickly to protect themselves or defend themselves.”

Cape Coast University student Daniel Konzin researches pangolins in the Kakum National Park, a 4.5-hour drive west of the capital, Accra.

His team had been looking at the local use of the pangolin outside the protected areas, and found it used for food and the scales for spices.

The research, sponsored by the Earthwatch Institute discovered people had come to communities to buy live pangolins and scales.

“The species is so vulnerable you can just pick it up it will not attack you,” he explained.

“Sometimes when I see them I feel so sorry for them — they cannot do anything to defend themselves against humans.”

Part of Konzin’s work is to teach rural communities, whom he said were often surprised that the pangolin was protected.

“The project is trying to educate people about the conservation status of the species we want to affect an attitude change amongst the people so that at least the species won’t go extinct in Ghana.”